Department of Family Medicine, Lehigh Valley Health Network, Allentown, PA, and Morsani College of Medicine, University of South Florida, North Tampa (Drs. Wilson and Colistra and Ms. Hansen); Family Medicine Residency Program, Lehigh Valley Health Network, Allentown, PA (Dr. Giusto)
The authors reported no potential conflict of interest relevant to this article.
Avoid these screening conversation missteps.A 2017 qualitative study asked 40 community-dwelling older adults (mean age = 76 years) about their preferences for discussing screening cessation with their physicians.13 Three themes emerged.First, they were open to stopping their screenings, especially when suggested by a trusted physician. Second, health status and physical function made sense as decision points, but life expectancy did not. Finally, lengthy discussions with expanded details about risks and benefits were not appreciated, especially if coupled with comments on the limited benefits for those nearing the end of life. When discussing life expectancy, patients preferred phrasing that focused on how the screening was unnecessary because it would not help them live longer.13
Ensure that your messageis understood—and culturally relevant. Recent studies on lower health literacy among older adults15,16 and ethnic and racial minorities17-21—as revealed in the 2003 National Assessment of Adult Literacy22—might offer clues to patient receptivity to discussions about preventive screening and other health decisions.
What follows is calculated results that someone left in the article.
=====
Bond dissociation enthalpies (computed, isolated molecules, 298.15 K, some bonds left out, ±0.02 eV):

NCCOc1cccc(O)c1

| bond | radicals formed | bond dissociation enthalpy (eV) |
| --- | --- | --- |
| C-H | NCCOc1cc[c]c(O)c1 + [H] | 4.959 |
| C-H | NCCOc1[c]c(O)ccc1 + [H] | 4.945 |
| C-H | NCCOc1[c]ccc(O)c1 + [H] | 4.939 |
| C-H | NCCOc1c[c]cc(O)c1 + [H] | 4.886 |
| C-O | NCCOc1c[c]ccc1 + [OH] | 4.835 |
| C-O | NCC[O] + Oc1c[c]ccc1 | 4.437 |
| N-H | [NH]CCOc1cccc(O)c1 + [H] | 4.378 |
| C-H | NC[CH]Oc1cccc(O)c1 + [H] | 4.203 |
| C-H | N[CH]COc1cccc(O)c1 + [H] | 4.004 |
| C-N | [NH2] + [CH2]COc1cccc(O)c1 | 3.784 |
| O-H | NCCOc1cccc([O])c1 + [H] | 3.751 |
| C-C | [CH2]N + [CH2]Oc1cccc(O)c1 | 3.550 |
| C-O | [CH2]CN + [O]c1cccc(O)c1 | 2.947 |

NCc1ccc2ccc(CO)cc2n1

| bond | radicals formed | bond dissociation enthalpy (eV) |
| --- | --- | --- |
| C-H | NCc1ccc2ccc(CO)[c]c2n1 + [H] | 4.976 |
| C-H | NCc1ccc2c[c]c(CO)cc2n1 + [H] | 4.939 |
| C-H | NCc1[c]cc2ccc(CO)cc2n1 + [H] | 4.890 |
| C-H | NCc1ccc2[c]cc(CO)cc2n1 + [H] | 4.884 |
| C-H | NCc1c[c]c2ccc(CO)cc2n1 + [H] | 4.865 |
| O-H | NCc1ccc2ccc(C[O])cc2n1 + [H] | 4.570 |
| N-H | [NH]Cc1ccc2ccc(CO)cc2n1 + [H] | 4.324 |
| C-C | NCc1ccc2cc[c]cc2n1 + [CH2]O | 4.317 |
| C-C | [CH2]N + OCc1ccc2cc[c]nc2c1 | 3.971 |
| C-H | NCc1ccc2ccc([CH]O)cc2n1 + [H] | 3.580 |
| C-O | [CH2]c1ccc2ccc(CN)nc2c1 + [OH] | 3.505 |
| C-H | N[CH]c1ccc2ccc(CO)cc2n1 + [H] | 3.256 |
| C-N | [NH2] + [CH2]c1ccc2ccc(CO)cc2n1 | 3.236 |

O=C(O)CC(=O)C(=O)C(=O)O

| bond | radicals formed | bond dissociation enthalpy (eV) |
| --- | --- | --- |
| O-H | [O]C(=O)CC(=O)C(=O)C(=O)O + [H] | 4.912 |
| C-O | O=[C]CC(=O)C(=O)C(=O)O + [OH] | 4.833 |
| C-O | O=[C]C(=O)C(=O)CC(=O)O + [OH] | 4.306 |
| C-H | O=C(O)[CH]C(=O)C(=O)C(=O)O + [H] | 4.031 |
| C-C | O=[C]O + [CH2]C(=O)C(=O)C(=O)O | 3.705 |
| C-C | O=[C]C(=O)CC(=O)O + O=[C]O | 3.259 |
| C-C | O=[C]CC(=O)O + O=[C]C(=O)O | 3.202 |
| C-C | [CH2]C(=O)O + O=[C]C(=O)C(=O)O | 3.079 |

O=C(NCCO)OCc1ccccc1

| bond | radicals formed | bond dissociation enthalpy (eV) |
| --- | --- | --- |
| C-H | O=C(NCCO)OCc1[c]cccc1 + [H] | 4.918 |
| C-H | O=C(NCCO)OCc1c[c]ccc1 + [H] | 4.892 |
| C-H | O=C(NCCO)OCc1cc[c]cc1 + [H] | 4.891 |
| N-H | O=C([N]CCO)OCc1ccccc1 + [H] | 4.669 |
| O-H | [O]CCNC(=O)OCc1ccccc1 + [H] | 4.590 |
| C-C | [CH2]OC(=O)NCCO + [c]1ccccc1 | 4.437 |
| C-N | O=[C]OCc1ccccc1 + [NH]CCO | 4.404 |
| C-O | O=[C]NCCO + [O]Cc1ccccc1 | 4.342 |
| C-N | [NH]C(=O)OCc1ccccc1 + [CH2]CO | 4.265 |
| C-O | [CH2]CNC(=O)OCc1ccccc1 + [OH] | 4.185 |
| C-H | O=C(N[CH]CO)OCc1ccccc1 + [H] | 4.068 |
| C-H | O=C(NC[CH]O)OCc1ccccc1 + [H] | 4.034 |
| C-H | O=C(NCCO)O[CH]c1ccccc1 + [H] | 3.829 |
| C-C | [CH2]NC(=O)OCc1ccccc1 + [CH2]O | 3.576 |
| C-O | [O]C(=O)NCCO + [CH2]c1ccccc1 | 3.343 |

CC(C)(C)c1cccc(C(=O)CC=O)c1

| bond | radicals formed | bond dissociation enthalpy (eV) |
| --- | --- | --- |
| C-H | CC(C)(C)c1cc[c]c(C(=O)CC=O)c1 + [H] | 4.890 |
| C-H | CC(C)(C)c1c[c]cc(C(=O)CC=O)c1 + [H] | 4.877 |
| C-H | CC(C)(C)c1[c]ccc(C(=O)CC=O)c1 + [H] | 4.835 |
| C-H | CC(C)(C)c1[c]c(C(=O)CC=O)ccc1 + [H] | 4.808 |
| C-H | [CH2]C(C)(C)c1cccc(C(=O)CC=O)c1 + [H] | 4.443 |
| C-C | CC(C)(C)c1c[c]ccc1 + O=[C]CC=O | 4.313 |
| C-C | C[C](C)C + O=CCC(=O)c1c[c]ccc1 | 4.309 |
| C-H | CC(C)(C)c1cccc(C(=O)[CH]C=O)c1 + [H] | 3.913 |
| C-H | CC(C)(C)c1cccc(C(=O)C[C]=O)c1 + [H] | 3.907 |
| C-C | [CH2]C(=O)c1cccc(C(C)(C)C)c1 + [CH]=O | 3.348 |
| C-C | [CH3] + C[C](C)c1cccc(C(=O)CC=O)c1 | 3.322 |
=====
One study found a significant correlation between higher self-rated health literacy and higher engagement in health behaviors such as mammography screening, moderate physical activity, and tobacco avoidance.16 Perceptions of personal control over health status, as well as perceived social standing, also correlated with health literacy score levels.16 Another study concluded that lower health literacy combined with lower self-efficacy, cultural beliefs about health topics (eg, diet and exercise), and distrust in the health care system contributed to lower rates of preventive care utilization among ethnocultural minority older adults in Canada, the United Kingdom, the United States, and Australia.18
Pasted in at this point: a data listing
~~~
Reaction energies, calculated (isolated molecules, 298.15 K, ±0.8 kcal/mol):

{"reaction": "NCCC=CC(=O)Cc1ccccc1 + methanol (CO) = COC(O)(C=CCCN)Cc1ccccc1", "type": "addition of methanol to the carbonyl group", "reaction_enthalpy_kcal_per_mol": -6.1, "delta_g_kcal_per_mol": 6.4, "log10_k": -4.7}
{"reaction": "NCCC=CC(=O)Cc1ccccc1 + hydrogen bromide (Br) = NCCC(Br)CC(=O)Cc1ccccc1", "type": "addition of hydrogen bromide to the C=C bond", "reaction_enthalpy_kcal_per_mol": -15.8, "delta_g_kcal_per_mol": -4.3, "log10_k": 3.1}
{"reaction": "O=C1OC(C2CC2)CC1C(F)(F)F + methane (C) = CC1CC(C2CC2)OC1=O + fluoroform (FC(F)F)", "type": "exchange of groups with methane", "reaction_enthalpy_kcal_per_mol": 4.3, "delta_g_kcal_per_mol": 2.4, "log10_k": -1.8}
{"reaction": "O=C1OC(C2CC2)CC1C(F)(F)F + chlorine (ClCl) = O=C1OC(C2CC2)C(Cl)C1C(F)(F)F + hydrogen chloride (Cl)", "type": "chlorination of a saturated carbon", "reaction_enthalpy_kcal_per_mol": -26.7, "delta_g_kcal_per_mol": -25.9, "log10_k": 19.0}
~~~
Ensuring that easy-to-understand information is equitably shared with older adults of all races and ethnicities is critical. A 2018 study showed that distrust of the health system and cultural issues contributed to the lower incidence of colorectal cancer screenings in Hispanic and Asian American patients ages 50 to 75 years.21 Patients whose physicians engaged in “health literate practices” (eg, offering clear explanations of diagnostic plans and asking patients to describe what they understood) were more likely to obtain recommended breast and colorectal cancer screenings.20 In particular, researchers found that non-Hispanic Blacks were nearly twice as likely to follow through on colorectal cancer screening if their physicians engaged in health literate practices.20 In addition, receiving clear instructions from physicians increased the odds of completing breast cancer screening among Hispanic and non-Hispanic White women.20
The text is interrupted here by numbers from a calculation:
~~~
Isomers (computed, isolated molecules, 298.15 K)

**C13H13NO2 (±1.1 kJ/mol)**

isomer: relative enthalpy (kJ/mol)
C#CC[C@H]1CC[C@@H]1c1ccc([N+](=O)[O-])cc1: 0
C#CC[C@H]1CC[C@H]1c1ccc([N+](=O)[O-])cc1: 7

**C5H12OS (±1.4 kJ/mol)**

CC(C)(C)[C@H](O)S: 0
CSCC[C@H](C)O: 17
CC(C)CSCO: 25
OCCCCCS: 35
CC[C@H](C)[S@](C)=O: 72

**C7H10O3 (±0.8 kJ/mol)**

C=C(C)/C=C/C(=O)OCO: 0
C=C(C)/C=C\C(=O)OCO: 28

**C8H13BO2 (±0.9 kJ/mol)**

CC[C@@H]1C=C[C@H](B(O)O)C=C1: 0
CC[C@@H]1C=C[C@@H](B(O)O)C=C1: 1

**C4H9O2P (±0.7 kJ/mol)**

OC[P@H]C[C@H]1CO1: 0
OC[P@H]C[C@@H]1CO1: 3

**C5H9N4O3P (±2 kJ/mol)**

CP(C)ONc1c[nH]c([N+](=O)[O-])n1: 0
C[P@](COC[N+](=O)[O-])n1ccnn1: 11
CP(C)[C@H](C[N+](=O)[O-])c1nnon1: 104

**C15H24N2O3 (±1.3 kJ/mol)**

NC(=O)[C@H]1C[C@H]2CC[C@@H]3COCCC[C@]3(/C=N/O)[C@H]2C1: 0
NC(=O)[C@H]1C[C@H]2CC[C@H]3COCCC[C@@]3(/C=N/O)[C@@H]2C1: 4
NC(=O)[C@H]1C[C@@H]2CC[C@H]3COCCC[C@]3(/C=N/O)[C@@H]2C1: 6
NC(=O)[C@H]1C[C@H]2CC[C@H]3COCCC[C@]3(/C=N\O)[C@H]2C1: 26

**C4H8ClNS (±1.4 kJ/mol)**

C/N=C(\CCl)SC: 0
SN1CC[C@H](Cl)C1: 1
NCCC(=S)CCl: 2
~~~
The text goes on here.
Overall, screening information and recommendations should be standardized for all patients. This is particularly important in light of research that found that older non-Hispanic Black patients were less likely than their non-Hispanic White counterparts to receive information from their physicians about colorectal cancer screening.20